# Data
=====
Crystal structure (computed, ±0.03 eV/atom)

### SrCaDyBiO6
Space group Cm (No. 8), 20 atoms in the conventional cell
Cell: a = 10.063 Å, b = 5.906 Å, c = 5.863 Å, β = 124.71 °
Sr ×2; neighbours 9 O at 2.44–3.28 Å
Ca ×2; neighbours 7 O at 2.38–3.05 Å
Dy ×2; neighbours 6 O at 2.22–2.28 Å
Bi ×2; neighbours 6 O at 2.07–2.10 Å
O ×2; neighbours 1 Bi at 2.08 Å, 1 Dy at 2.23 Å, 1 Sr at 2.44 Å, 2 Ca at 3.05 Å
O ×2; neighbours 1 Bi at 2.10 Å, 1 Dy at 2.28 Å, 1 Ca at 2.38 Å, 2 Sr at 3.07 Å
O ×4; neighbours 1 Bi at 2.07 Å, 1 Dy at 2.23 Å, 1 Ca at 2.43 Å, 2 Sr at 2.61–3.28 Å
O ×4; neighbours 1 Bi at 2.08 Å, 1 Dy at 2.22 Å, 1 Ca at 2.44 Å, 1 Sr at 2.57 Å
Volume 143.2 Å³ per formula unit, formation energy -2.683 eV/atom

Crystal structures (±0.05 eV per atom)

### Na2CdH4Se2O10
Space group P2_1/c (No. 14), 38 atoms in the conventional cell
Cell: a = 5.935 Å, b = 13.221 Å, c = 5.761 Å, β = 106.05 °
Na ×4 at 0.9223 0.3781 0.7564; neighbours 7 O at 2.35–2.68 Å
Cd ×2 at 0.5000 0.5000 0.0000; neighbours 6 O at 2.25–2.33 Å
H ×4 at 0.6018 0.2907 0.9956; neighbours 1 O at 0.98 Å
H ×4 at 0.8117 0.3404 0.1823; neighbours 1 O at 0.98 Å
Se ×4 at 0.2639 0.3816 0.4279; neighbours 4 O at 1.62–1.65 Å
O ×4 at 0.5233 0.3313 0.4905; neighbours 1 Se at 1.62 Å, 1 Na at 2.52 Å
O ×4 at 0.2098 0.4456 0.1728; neighbours 1 Se at 1.65 Å, 1 Cd at 2.33 Å, 2 Na at 2.53–2.68 Å
O ×4 at 0.2457 0.4611 0.6422; neighbours 1 Se at 1.65 Å, 1 Cd at 2.25 Å, 1 Na at 2.45 Å
O ×4 at 0.0560 0.2986 0.4115; neighbours 1 Se at 1.63 Å, 2 Na at 2.55 Å
O ×4 at 0.6960 0.3528 0.0268; neighbours 2 H at 0.98 Å, 1 Cd at 2.25 Å, 1 Na at 2.35 Å
Volume 217.2 Å³ per formula unit, formation energy -24.86 eV per formula unit

### NdB4
Space group Pmmm (No. 47), 5 atoms in the conventional cell
Cell: a = 3.701 Å, b = 3.785 Å, c = 4.325 Å
Nd ×1 at 0.5000 0.5000 0.5000; neighbours 16 B at 2.76–2.99 Å, 6 Nd at 3.70–4.32 Å
B ×2 at 0.0000 0.0000 0.6826; neighbours 3 B at 1.58–1.68 Å, 4 Nd at 2.76 Å
B ×2 at 0.0000 0.7423 0.0000; neighbours 4 B at 1.68–1.95 Å, 4 Nd at 2.99 Å
Volume 60.6 Å³ per formula unit, formation energy -1.34 eV per formula unit

### Nb3Ge
Space group P4_2/n (No. 86), 32 atoms in the conventional cell, origin choice 2
Cell: a = 10.275 Å, c = 5.242 Å
Nb ×8 at 0.6663 0.3473 0.2846; neighbours 12 Nb at 2.64–3.23 Å, 2 Ge at 2.64–2.68 Å
Nb ×8 at 0.6017 0.7327 0.4713; neighbours 4 Ge at 2.61–2.71 Å, 11 Nb at 2.89–3.64 Å
Nb ×8 at 0.5607 0.4635 0.7641; neighbours 3 Ge at 2.60–2.86 Å, 11 Nb at 2.87–3.60 Å
Ge ×8 at 0.5452 0.7212 0.9668; neighbours 9 Nb at 2.60–2.86 Å
Volume 69.2 Å³ per formula unit, formation energy -1.58 eV per formula unit

### Na8Hg3
Space group R-3c (No. 167), 132 atoms in the conventional cell
Cell: a = 9.124 Å, c = 51.834 Å
Na ×36 at 0.3253 0.3009 0.8153; neighbours 4 Hg at 3.12–3.39 Å, 9 Na at 3.40–3.98 Å
Na ×36 at 0.3396 0.9188 0.7809; neighbours 3 Hg at 3.18–3.27 Å, 10 Na at 3.42–3.98 Å
Na ×12 at 0.6667 0.3333 0.7720; neighbours 4 Hg at 3.18–3.33 Å, 9 Na at 3.48–3.73 Å
Na ×12 at 0.0000 0.0000 0.7799; neighbours 7 Na at 3.10–3.53 Å, 4 Hg at 3.21–3.27 Å
Hg ×18 at 0.6491 0.6667 0.9167; neighbours 10 Na at 3.18–3.39 Å
Hg ×6 at 0.6667 0.3333 0.8333; neighbours 8 Na at 3.12–3.18 Å
Hg ×12 at 0.3333 0.6667 0.8248; neighbours 10 Na at 3.18–3.34 Å
Volume 311.4 Å³ per formula unit, formation energy -1.66 eV per formula unit
=====

# Task
How many lines before this contain "structure"?

# Answer
2